A Re-Platforming Journey from Gatsby to Astro

Over the last month, I have migrated this site from Gatsby to Astro, deploying on Azure static web apps. This post is a reflection on the journey, and the decisions I made along the way, and the kind of decisions I take on nearly every project.
Why Change
The previous design was built on Gatsby, a react framework that I had used many times for a range of projects. Gatsby is a generic static site builder and in order for it to be useful to me it needed plug-ins, and a blog-based theme. To help with this I chose the Novala and open source theme by the team at Narative.
It started well and was able to customize it to suit my needs. The theme was built as a npm package and customization was done with jsx files of matching names that override the original. Over time, however, I found a number of issues appeared.
Not long after I started using the theme in 2021, it became unsupported. This was not a huge issue and I was able to update a number of the smaller packages. Narative later removed the code from GitHub, not only archive the project but fully removed so it was no longer reachable. Luckily I had taken a fork of the code and was able to continue to use it, however, the maintenance burden for a simple blog was too much.
A number of bugs had crept in over time and it was a distraction from the main purpose of the site to fix them. There were new features I wanted to add and the site was not as fast as I would like.
Dependencies and Upgrades
As with much of the JS eco-system, packages are built on other packages. This is great as it allows you to build on the work of others, however, it also means you are reliant on the work of others. When issues and bugs are found it requires everyone in the chain to update. As Narative no longer were updating the theme I was reliant on the community to fix issues.
Eventually, the version of Node I was using was no longer supported by the theme and I was unable to upgrade. This was the final straw and I decided to look for an alternative.
Build vs Buy
For every project it’s important to ask the question should I build it myself or buy off the shelf? In regards to a tech blog on social media I often see people ask:
Should I use a platform like dev.to or medium to host my blog, use wordpress, an off the shelf system or build it myself?
For me the answer is always the same, it depends.
Personally, I decided to host the site myself so I am in full control. I can add the feature I want to and customize it to my needs. I can also learn new technologies and have fun along the way.
If you do host with a third party always make sure there is a way to export your data and you can move it to another platform. You should also own your domain name so you can move it to another provider if needed in the future.
Defining Requirements
Starting with the existing site I looked at it’s current features and decided on a minimum viable product (MVP) I could build in a few hours. At it’s core the blog it’s self is just a single list page and an article template page however many other features are hidden away.
Existing Features
I had always planned that the blog may move someday, so looking forward I ensured the content was always saved in MDX files making it portable to another platform. The site gets most of the visits through organic search engine so SEO and Site Score were critical. I also wanted to keep the RSS feed, same URLs and the site map xml for the same reasons. Beyond that there were a number of other features I wanted to keep:
- Static Site Generation (to host on Azure Static Web Apps)
- Home Page listing Posts
- Article Page:
- Title
- Date
- Author
- MDX Content
- Formatted Code Samples with copy buttons
Unrelated to the piece above, calculated results:
=====
## LRh3B2 in P6/mmm (No. 191): L = Tb, Dy, Ho, Tm and Lu (calculated, ±5 kJ/mol per atom)

| compound | a (Å) | c (Å) | volume per formula unit (Å³) | formation energy from the elements (kJ/mol) |
| --- | --- | --- | --- | --- |
| TbRh3B2 | 5.377 | 3.102 | 77.7 | -413 |
| DyRh3B2 | 5.371 | 3.098 | 77.4 | -416 |
| HoRh3B2 | 5.361 | 3.100 | 77.1 | -417 |
| TmRh3B2 | 5.354 | 3.090 | 76.7 | -415 |
| LuRh3B2 | 5.334 | 3.099 | 76.4 | -414 |

---

## CaZ in Fm-3m (No. 225): Z = S, Se and Te (±0.7 kcal/mol per atom)

compound: CaS, CaSe, CaTe
a (Å): 5.670, 5.904, 6.326
Z–Ca distance (Å): 2.83, 2.95, 3.16
formation energy (kcal/mol): -114, -107, -87

---

## RSmHg2 in Fm-3m (No. 225): R = Nd, Eu, Ho, Er and Tm (±1.2 kcal/mol per atom)

| compound | a (Å) | energy of formation (kcal/mol) |
| --- | --- | --- |
| NdSmHg2 | 7.489 | -60 |
| EuSmHg2 | 7.593 | -58 |
| HoSmHg2 | 7.372 | -60 |
| ErSmHg2 | 7.359 | -59 |
| TmSmHg2 | 7.357 | -59 |

---

## LSmIn2 in Fm-3m (No. 225): L = Pr, Pm, Gd and Ho

compound,a (Å),L–In distance (Å),formation energy from the elements (kcal/mol)
PrSmIn2,7.625,3.30,-57
PmSmIn2,7.583,3.28,-57
GdSmIn2,7.542,3.27,-55
HoSmIn2,7.487,3.24,-56
=====
- Article Read Time
- Table of Contents
- Article Read Progress Bar
- Related Posts (fix)
- Comments
- Social Share icons
- RSS Feed
- Site Map XML
- Auto Re-sized Images
- Non blog pages (talk, about etc.)
- Responsive, modern fast layout
- Canonical tag
- Tile and Description tags
- SEO Sharing Cards
- Cookie Banner
- Analytics Tracking with opt-out
- Custom Urls
- Hide Future Posts
- Header Menu
- Footer
- Custom 404 Page (fix)
I started with the minimum I needed for the site to function (MVP) then kept adding features until I was ready to launch. Following this I then added features over the following week.
New Features
-- simulation data --
'''
# CaMP2O7, M = Ti, V, Cr, Mn, Fe and Co, space group P2_1/c (No. 14) (computed, machine-learned potential, ±0.03 eV per atom)

compound  a (Å)  b (Å)  c (Å)  β (°)  volume per formula unit (Å³)  M–O distance (Å)  formation energy from the elements (eV per formula unit)
CaTiP2O7  7.412  8.833  9.110  116.8  133.1                         2.19              -31.19
CaVP2O7   7.331  8.714  9.067  116.6  129.4                         2.11              -30.77
CaCrP2O7  7.372  8.789  9.078  117.7  130.1                         2.05              -29.99
CaMnP2O7  7.349  8.808  9.116  116.5  132.1                         2.15              -30.97
CaFeP2O7  7.345  8.694  9.059  117.2  128.6                         2.08              -29.40
CaCoP2O7  7.263  8.667  9.001  116.6  126.7                         2.07              -28.97

---

# CaRP4O12, R = Mn, Fe, Co and Ni, space group C2/c (No. 15) (±0.7 kcal/mol per atom)

| compound | a (Å) | b (Å) | c (Å) | β (°) | volume per formula unit (Å³) | R–O distance (Å) | formation energy (kcal/mol) |
| --- | --- | --- | --- | --- | --- | --- | --- |
| CaMnP4O12 | 12.299 | 8.726 | 10.089 | 119.0 | 236.8 | 2.11 | -1105 |
| CaFeP4O12 | 12.240 | 8.709 | 9.875 | 119.1 | 229.9 | 2.03 | -1072 |
| CaCoP4O12 | 12.150 | 8.699 | 9.818 | 118.6 | 227.9 | 2.04 | -1062 |
| CaNiP4O12 | 12.061 | 8.687 | 9.703 | 118.1 | 224.2 | 2.02 | -1058 |

---

# CaRSi2O6, R = Ti, V, Mn, Co, Ni and Zn, space group C2/c (No. 15) (±0.03 eV per atom)

| compound | a (Å) | b (Å) | c (Å) | β (°) | volume per formula unit (Å³) | formation energy (eV per formula unit) |
| --- | --- | --- | --- | --- | --- | --- |
| CaTiSi2O6 | 9.999 | 8.964 | 5.171 | 102.9 | 113.0 | -31.45 |
| CaVSi2O6 | 9.864 | 8.973 | 5.209 | 104.7 | 111.5 | -31.13 |
| CaMnSi2O6 | 9.900 | 9.074 | 5.251 | 104.8 | 114.0 | -31.09 |
| CaCoSi2O6 | 9.774 | 8.907 | 5.229 | 105.4 | 109.7 | -29.37 |
| CaNiSi2O6 | 9.710 | 8.849 | 5.214 | 105.8 | 107.8 | -29.36 |
| CaZnSi2O6 | 9.769 | 8.921 | 5.231 | 105.7 | 109.7 | -30.37 |


NaTTe2 in I4/mcm (No. 140): T = Al, Ga and In (computed, from a machine-learned potential, ±0.7 kcal/mol per atom)

{"compound": "NaAlTe2", "a (Å)": "8.132", "c (Å)": "6.791", "T–Te distance (Å)": "2.63", "energy of formation (kcal/mol)": "-78"}
{"compound": "NaGaTe2", "a (Å)": "8.093", "c (Å)": "6.795", "T–Te distance (Å)": "2.64", "energy of formation (kcal/mol)": "-67"}
{"compound": "NaInTe2", "a (Å)": "8.211", "c (Å)": "7.155", "T–Te distance (Å)": "2.80", "energy of formation (kcal/mol)": "-66"}

Mixtures of solids and their lowest-energy products at 0 K

Na2Te + Ce2Te3: no products of lower energy found
CuS + IrS2: no products of lower energy found
3 TcI4 + 4 Ho → 3 Tc + 4 HoI3   -513 ± 9 kcal/mol
ErF3 + Cs: no products of lower energy found
PtI4 + BI3: no products of lower energy found
PdCl2 + 2 Cs → Pd + 2 CsCl   -169 ± 2 kcal/mol


# Crystal structures (calculated, machine-learned potential, ±0.7 kcal/mol per atom)

Sr17Ta10S42
Space group P1 (No. 1), 69 atoms in the conventional cell
Cell: a = 12.112 Å, b = 12.159 Å, c = 12.168 Å, α = 96.32 °, β = 96.38 °, γ = 96.40 °
Sr: neighbours 7 to 8 S at 2.92–3.78 Å
Ta: neighbours 4 to 6 S at 2.23–2.73 Å
S: neighbours 1 to 2 Ta at 2.23–2.73 Å, 2 to 4 Sr at 2.92–3.78 Å
Volume 1756.2 Å³ per formula unit, formation energy -2805 kcal/mol

SrTiS3
Space group P6_3/mmc (No. 194), 10 atoms in the conventional cell
Cell: a = 6.539 Å, c = 5.746 Å
Sr ×2 at 0.6667 0.3333 0.2500; neighbours 12 S at 3.27–3.41 Å
'''
There were also a number of new features that I had been wanting to add for some time:
- Tags and Tag Pages
- Warning Messages when an article is older than 2 years
- Warning Messages when an article is a preview
- Near Perfect Site Score
JamStack and Astro
Today there are hundreds of options for static site generation. The JamStack site has an overview of 360 of these. I knew no one system would have everything, however, I wanted to find one that could do the most and allowed easy customization.
Astro stood out as it was a new project and I had been following it’s progress for some time. It is also built with a react-like syntax, natively supported MDX and highly customizable. Due to the issues before with a third-party theme, I decided to build my own theme from scratch using the guides provided.
Building the Site
I will not go through the full technical build, however, I have linked to each of the resources I used to create the site for each feature where I can.
I started with the example blog repo. This provided:
- A basic site structure with MDX
- Site Map
- RSS Feed
- Basic SEO
For the images, I switched over to use Astros built in Image component that auto-resizes the source images. It does not yet fully use the picture element to have different size images but it will resize them down from the original.
Beyond this there were a number of community resources that I used to add features:
Many of the other features I could lift from the old site. This includes the cookie banner, GA tracking script, comment script and the highlighting of the table of contents.
One of the challenges I found was around the URLs. As part of this work I did not want to add any unnecessary redirects. By default, Astro uses the file or folder name as the URL, however, previously my URLs were based on the post tiles. I was able to keep with using the title by using the a function to add a custom route for each post. It did however mean I had to write a custom sitemap and ensure all links throughout the site called the same function.
SEO, Speed and Site Score
[numbers from a calculation, not part of this text]
<<<
## Relaxed crystal structures (computed, ±0.7 kcal/mol per atom)

### Ca2SiO4
Space group I4/mmm (No. 139), 14 atoms in the conventional cell
Cell: a = 3.552 Å, c = 11.619 Å
Ca ×4 at 0.5000 0.5000 0.1460
Si ×2 at 0.0000 0.0000 0.0000
O ×4 at 0.5000 0.0000 0.0000
O ×4 at 0.5000 0.5000 0.3446
Volume 73.3 Å³ per formula unit, formation energy −531 kcal/mol

### Ca3Si2O10
Space group Cc (No. 9), 60 atoms in the conventional cell
Cell: a = 15.402 Å, b = 5.503 Å, c = 11.691 Å, β = 122.46 °
Ca ×4 at 0.1441 0.2458 0.2044
Ca ×4 at 0.3558 0.7698 0.3009
Ca ×4 at 0.2264 0.7982 0.4728
Si ×4 at 0.3561 0.3105 0.4770
Si ×4 at 0.1304 0.2371 0.5091
O ×4 at 0.8728 0.1322 0.1246
O ×4 at 0.1154 0.1387 0.3706
O ×4 at 0.0192 0.2575 0.5040
O ×4 at 0.4767 0.3588 0.5293
O ×4 at 0.2081 0.9546 0.1262
O ×4 at 0.1647 0.4837 0.0511
O ×4 at 0.2771 0.5093 0.3676
O ×4 at 0.3177 0.0446 0.4158
O ×4 at 0.0168 0.6590 0.2436
O ×4 at 0.9402 0.6548 0.2470
Volume 209.0 Å³ per formula unit, formation energy −855 kcal/mol

### Ca6Si2O13
Space group P-3 (No. 147), 42 atoms in the conventional cell
Cell: a = 10.097 Å, c = 7.509 Å
Ca ×6 at 0.6667 0.6203 0.6225
Ca ×6 at 0.3406 0.3922 0.8718
Si ×2 at 0.3333 0.6667 0.6558
Si ×2 at 0.3333 0.6667 0.0957
O ×6 at 0.4065 0.5603 0.1462
O ×6 at 0.5937 0.4394 0.3948
O ×6 at 0.2373 0.9139 0.8812
O ×6 at 0.2265 0.9250 0.3686
O ×2 at 0.3333 0.6667 0.8758
Volume 331.5 Å³ per formula unit, formation energy −1253 kcal/mol

### Ca8Si5O18
Space group Pbcn (No. 60), 124 atoms in the conventional cell
Cell: a = 5.069 Å, b = 11.375 Å, c = 28.549 Å
Ca ×8 at 0.4966 0.7826 0.9421
Ca ×4 at 0.0000 0.0000 0.0000
Ca ×8 at 0.9938 0.0111 0.8776
Ca ×8 at 0.5034 0.2164 0.8303
Ca ×4 at 0.0000 0.9838 0.7500
Si ×8 at 0.5716 0.0956 0.9422
Si ×8 at 0.4407 0.9057 0.8267
Si ×4 at 0.5000 0.7373 0.7500
O ×8 at 0.7044 0.9633 0.9401
O ×8 at 0.7034 0.1645 0.8976
O ×8 at 0.7016 0.1584 0.9885
O ×8 at 0.2514 0.0951 0.9406
O ×8 at 0.3000 0.8441 0.8716
O ×8 at 0.3082 0.0334 0.8198
O ×8 at 0.3102 0.8277 0.7812
O ×8 at 0.7568 0.9008 0.8231
O ×8 at 0.6750 0.6565 0.7830
Volume 411.5 Å³ per formula unit, formation energy −2459 kcal/mol

### Ca2SiO6
Space group P1 (No. 1), 36 atoms in the conventional cell
Cell: a = 5.404 Å, b = 8.818 Å, c = 10.989 Å, α = 90.48 °, β = 95.18 °, γ = 90.51 °
Ca ×1 at 0.8015 0.8562 0.0520
Ca ×1 at 0.2875 0.1647 0.9348
Ca ×1 at 0.3249 0.8235 0.4319
Ca ×1 at 0.6896 0.1566 0.5643
Ca ×1 at 0.2425 0.4980 0.1266
Ca ×1 at 0.7520 0.5088 0.8953
Ca ×1 at 0.7489 0.4960 0.3976
Ca ×1 at 0.2511 0.4882 0.6097
Si ×1 at 0.2002 0.2420 0.4134
Si ×1 at 0.8017 0.7402 0.5875
Si ×1 at 0.7660 0.2602 0.0835
Si ×1 at 0.2264 0.7577 0.9113
O ×1 at 0.9527 0.6257 0.2462
O ×1 at 0.9539 0.3654 0.7448
O ×1 at 0.5088 0.6611 0.2590
O ×1 at 0.5240 0.3505 0.7460
O ×1 at 0.6664 0.0920 0.0595
O ×1 at 0.1444 0.9283 0.9335
O ×1 at 0.2657 0.0693 0.4327
O ×1 at 0.7244 0.9104 0.5628
O ×1 at 0.1172 0.2962 0.2640
O ×1 at 0.8867 0.6925 0.7375
O ×1 at 0.8439 0.2997 0.2376
O ×1 at 0.1606 0.6961 0.7617
O ×1 at 0.5401 0.3729 0.0413
O ×1 at 0.5125 0.7148 0.9365
O ×1 at 0.0025 0.3162 0.0171
O ×1 at 0.0526 0.6539 0.9904
O ×1 at 0.9620 0.7764 0.2541
O ×1 at 0.9561 0.2159 0.7547
O ×1 at 0.5739 0.8071 0.2463
O ×1 at 0.5492 0.2003 0.7629
O ×1 at 0.0217 0.6743 0.5124
O ×1 at 0.9849 0.3092 0.4898
O ×1 at 0.4437 0.3441 0.4510
O ×1 at 0.5598 0.6355 0.5501
Volume 130.4 Å³ per formula unit, formation energy −522 kcal/mol

### Ca6Si6O19
Space group P2/c (No. 13), 62 atoms in the conventional cell
>>>
One key aspect of the migration was to optimize the loading speed, accessibility and overall site score. I used the Lighthouse tool to measure the site score and web.dev to find issues and suggestions.
Lucky there were only a few tweaks needed to get a perfect score. I changed the above-the-fold images to not use lazy load, ensured images were the correct size and adjusted the visual contrast between elements on the page.
Azure Static Web Apps
I have used Azure static web apps now for some time. It is a great product and I want to continue to use it. If you would like to know more about this last month I wrote details on how to deploy an Astro site to Azure Static Web Apps.
Reflections and Conclusions
Overall the re-platform was a success. I was able to add a number of new features and improve the site score. I was also able to remove a number of dependencies and simplify the site. I hope by building it directly on top of Astro I will be able to keep it up to date and add new features as they are released.